As you know, I've been musing on the idea of designing an Advent Box for this Christmas. Since I posted about it last month, I've been vacillating all over the show....
Scene: Sandra's craft room. She is surrounded by notebooks and scraps of paper, littered with jottings and is deep in thought at her laptop. A small furry presence materialises on her lap, and settles down.
Me:*distractedly* Oh, hello SD. I was hoping you'd appear. I could do with a bit of advice.
SD:*pointedly* Wel yes. Ai eckspeckt yue do. Whott is itt this tym?
Me:*carefully* Well..... I'm wondering whether or not to do another Advent Box type thing for this Christmas and I...
SD:*interrupting* THISS KRISMUS??? Muurm, ar yue kompleetlie madd? Thatts onlie aitey three dais!!!
Me:*defensively* Yes. Yes, I know. But....
SD:*emphatically* Thatts undr twelv weaks. Yule nevir doo itt!
Me:*deflatedly* I'm sure I could. Just wondering if I should though..... *tailing off*
SD:*patiently* Aim lissening....
Me:*deliberately* Ok. So there are pros and cons. On one hand, it's a LOT of work, but it's really fun to plan. Also I'm sure I've slipped off people's radar, so there might not be any interest. However last year's box was a rip-roaring success and sold out in less than an hour. I'm supposed to be retired but I do miss work and more than that, I miss coming up with an idea and figuring out how to make it work.
Pasted in at this point: numbers from a calculation
=====
# Bonds broken and formed, calculated (isolated molecules, 298.15 K, bond dissociation enthalpies in kJ/mol, from a machine-learned potential, ±1.7 kJ/mol)

CC(C)=S + Cl (hydrogen chloride) → CC(=S)CCl + [H][H] (hydrogen); broken C-H in CC(C)=S 353, Cl-H in Cl (hydrogen chloride) 431; formed C-Cl in CC(=S)CCl 271, H-H in [H][H] (hydrogen) 435; ΔH 784 - 706 = 78 kJ/mol
=====
Back to the article.
SD:*interestedly* Hmmm..... and du yue hav an ideer?
Me:*warily* Well yes... as a matter of fact I do have an idea.
Pasted in at this point: a data listing
+++
## Reaction thermochemistry, calculated (gas phase, 298.15 K, machine-learned potential, ±0.9 kcal/mol)

{"reaction": "CP(C)C(C(=O)O)C(=O)n1cnc(Br)n1 + [H][H] (hydrogen) = CP(C)C(C(=O)O)C(O)n1cnc(Br)n1", "heat_of_reaction_kcal_per_mol": -12.8, "delta_g_kcal_per_mol": -3.5, "log10_k": 2.6}
{"reaction": "CP(C)C(CO)c1ncnn1C#N + ClCl (chlorine) = CP(C)C(CO)c1nc(Cl)nn1C#N + Cl (hydrogen chloride)", "heat_of_reaction_kcal_per_mol": -24.2, "delta_g_kcal_per_mol": -24.4, "log10_k": 17.9}
{"reaction": "CP(C)C(N)C(=O)Nc1ncnc(C#N)n1 + ClCl (chlorine) = CP(CCl)C(N)C(=O)Nc1ncnc(C#N)n1 + Cl (hydrogen chloride)", "heat_of_reaction_kcal_per_mol": -25.9, "delta_g_kcal_per_mol": -25.5, "log10_k": 18.7}
{"reaction": "CP(C)C(N)c1ccc2ccccc2c1Cl + ClCl (chlorine) = CP(C)C(N)c1ccc2c(Cl)cccc2c1Cl + Cl (hydrogen chloride)", "heat_of_reaction_kcal_per_mol": -29.0, "delta_g_kcal_per_mol": -28.4, "log10_k": 20.8}


**Geometry, computed (gas phase, Å, at the energy minimum)**

51
C16H31BrO2Si
H -0.3237 -3.7974 -3.7248
H -0.3401 -1.0008 -5.0960
C -0.2035 1.0003 -0.2784
H -2.1933 -0.5939 1.9494
H -1.9339 -1.4206 -3.2395
C 2.5071 2.2481 3.1630
H -1.0256 0.9426 -2.2676
H 3.5291 2.0111 3.4575
H 2.4121 3.3349 3.1209
O -2.1384 2.3575 2.3681
H 2.7591 2.0243 5.8915
H 0.7011 0.7984 -2.1604
C -1.3081 1.6333 1.8835
H 1.6108 3.3176 5.5600
H -3.1159 -2.1777 0.2595
H 1.0525 1.8073 6.2827
H 2.7976 -1.9490 -1.4846
C 1.7442 2.2343 5.5568
C -2.9326 -0.8829 -1.4456
H 2.8011 -0.3534 -2.2357
H -0.0738 3.0386 3.6164
C -0.3519 -1.0810 -1.8140
H 1.3689 -1.2354 -5.4441
H -3.9435 -0.6440 0.4111
H 0.8353 0.2191 -4.6072
C 1.5113 1.6714 4.1604
H -2.2915 1.4041 0.0602
H -0.0505 -1.5262 -0.8613
H 0.6310 0.5682 0.2712
H 1.6293 0.5847 4.1935
C 2.6251 -1.4143 -2.4203
O -0.1517 1.3138 2.4842
C -1.4701 0.9000 0.5697
C 0.6663 -0.8545 -4.7012
C -1.7718 -1.5626 -2.1655
Si 0.9003 -1.7349 -3.0678
H -3.8612 -1.2486 -1.8896
H -2.9159 0.1891 -1.6543
C 0.0878 1.9668 3.7419
C -3.0191 -1.1074 0.0585
H -0.9915 -1.1967 0.8516
C -1.8711 -0.5582 0.9072
C -0.2287 0.4550 -1.7023
H -1.8306 -2.6410 -1.9942
H 0.7452 -4.1089 -2.3568
Br 0.2771 2.9111 -0.4147
H 1.4094 -3.9770 -3.9832
H 3.3760 -1.7511 -3.1367
C 0.6570 -3.5734 -3.3038
H 2.3375 1.8613 2.1599
H -0.6342 1.5980 4.4710

Structure: CC(C)COC(=O)[C@@H]1CCCC[C@@H]([Si](C)(C)C)C[C@H]1Br

51
C16H31BrO2Si
C -3.7067 1.2655 2.3793
H 3.1550 2.3926 -2.1525
H 2.7341 -3.0410 1.0018
H -2.5733 0.9626 4.8706
O -1.1369 2.1565 1.4354
C -1.9499 1.5108 4.1652
H -3.4440 2.9577 3.6627
H 3.5406 0.4209 -3.1956
C -1.9641 3.0610 2.1887
H -0.4108 -3.5199 -2.6960
H -1.3328 2.2099 4.7301
H 0.1861 -4.9641 -1.8845
C 1.1494 2.2625 -1.4729
C -0.4232 2.7204 0.4490
H -1.2895 0.7968 3.6735
Br -2.2331 1.3738 -1.6600
H -3.1081 0.5147 1.8638
Si 0.8896 -2.9351 -0.6554
C 0.3099 1.6543 -0.3504
C -0.6760 0.5591 -0.7705
H -1.4442 -2.5886 0.1436
H 2.2729 -4.6561 0.4694
C 2.5676 0.4234 -2.6997
H 1.8390 0.5917 -3.4960
C 2.4348 -3.6306 0.1334
C 2.3772 -0.9705 -2.0916
C -0.1093 -0.4959 -1.7015
H 1.2786 -3.9952 -2.8682
H -0.8970 -1.2319 -1.8781
C -2.8099 2.2369 3.1379
H -1.1069 0.1052 0.1182
H 3.2856 -1.2377 -1.5449
C -0.5210 -2.9824 0.5733
H 2.3004 -1.6841 -2.9183
H 2.9808 1.3363 -0.7784
H 0.9826 1.1890 0.3785
C 2.5191 1.6119 -1.7325
H -0.2884 -2.3933 1.4626
H 1.4415 -0.6380 -0.2062
H -4.3089 1.7810 1.6313
H 1.3167 3.3033 -1.2011
H 0.5647 2.2894 -2.3960
H 3.2701 -3.6405 -0.5681
H 0.0848 -0.0386 -2.6709
O -0.3699 3.9069 0.2598
H -0.7209 -4.0049 0.8976
H -4.3787 0.7496 3.0643
H -1.3221 3.7620 2.7226
+++
Back to the page.
SD:*probingly* And wil itt wurk?
Me:*hesitantly* I think so. I have a vision of how it will all look when it's finished and it's completely amazing. It's a vignette.
SD*bamboozledly* A veengnett??? Whott on erth is thatt?
Me:*gingerly* It's sort of a small scene, made up of different components but complete in itself. The Advent Box would contain all the kits necessary to make the finished vignette.
SD:*thoughfully* Ai suppoas thatt wude wurk. Kan yue tel me whott itt iss?
Me*confidentially* Well it's a secret... like last year's box contents, but I could whisper it to you...
*whisper whisper whisper*
SD:*astonishedly* WOW! Thatt sownds amaizen! Espeshullie the bitt with.... yue kno.
Me*happily* Thank you SD. Yes I thought you'd like that bit.
SD*gently* Itt duz sownd liek an owful lott of wurk tho. Ar yue shure yue kan manij itt in the tyme?
Me:*warily* I think so. I've started making lists and planning stuff for it. Just need to send out an email to gauge the level of interest. There might be no replies though.
SD:*emphatically* Onlie wun wai to fined owt. Ai thinc yue shude go fore itt.
Me*appreciatively* Oh, thank you SD. Ok then.... I will. You are such wise little dog.
SD, smiling all over her furry little face, slowly fades away, and Sandra returns to her research and list-making....
To be continued.....